The phrase ‘Hot, Holy Ladies’ was first used as a sarcastic insult in 1602, aimed at an impressive and effective group of strong-minded female supporters of the Jesuit Catholic mission. These influential, educated Catholic women carried out remarkable acts of creativity and subversion spanning the early Tudor pre-Reformation period into the George IV era of Catholic Emancipation. Some were high-profile historical figures who shaped policy and national events, others are less well-known individuals who achieved extraordinary acts of religious defiance and cultural creativity in the shadows imposed by state-imposed religious intolerance and persecution.
This exhibition focuses on the work of one such woman, Helena Wintour (c. 1600–5 May 1671), whose richly symbolic and subversive embroideries were bequeathed to the Jesuits. You will get a close look at Helena Wintour’s six surviving vestments in a series of short videos of 3-4 minutes each, presented by Stonyhurst curator, Dr Jan Graffius.

This exhibition features the flamboyant and defiant embroideries created by the remarkable Helena Wintour. Her life story is told in this 20 minute film; from orphaned child of a proscribed traitor, to the centre of a creative, erudite, spiritual and charitable recusant network, with close ties to Jesuit missionaries and Jesuit spirituality. The paradox of Helena’s life is encapsulated in her embroideries. She was creating illegal vestments for a proscribed religion, forced to operate in secret under threat of exposure- sheltering priests and enabling the celebration of the mass in the 16th and 17th centuries carried the death penalty. In addition to which, Helena’s family name was tainted by association with the most notorious attempt at terrorism of the 17th century- the Gunpowder Plot. Yet she persisted in this dangerous, subversive work, and defiantly embroidered her name on the vestments.

Pasted in at this point: simulation data
~~~
Proton affinities, computed (isolated molecules, 298.15 K, from a machine-learned potential, ±0.5 kcal/mol)

Nc1ccc(F)nn1:

ion formed: atom, proton affinity (kcal/mol)
Nc1ccc(F)n[nH+]1: N, 219.8
Nc1ccc(F)[nH+]n1: N, 217.2
[NH3+]c1ccc(F)nn1: N, 197.1

Nc1ccc(N)nn1:

Nc1ccc(N)[nH+]n1: N, 232.3
Nc1ccc([NH3+])nn1: N, 209.7

Nc1ccc(S)nn1:

Nc1ccc(S)n[nH+]1: N, 225.6
Nc1ccc(S)[nH+]n1: N, 224.9
[NH3+]c1ccc(S)nn1: N, 202.1
Nc1ccc([SH2+])nn1: S, 188.5

Nc1cccnn1:

Nc1ccc[nH+]n1: N, 226.7
Nc1cccn[nH+]1: N, 225.8
[NH3+]c1cccnn1: N, 200.7

O=C(O)c1ccc(-c2ccccc2)nn1:

O=C(O)c1ccc(-c2ccccc2)n[nH+]1: N, 219.7
O=C(O)c1ccc(-c2ccccc2)[nH+]n1: N, 219.4
OC(=[OH+])c1ccc(-c2ccccc2)nn1: O, 201.1

O=C(O)c1ccc(Br)nn1:

O=C(O)c1ccc(Br)n[nH+]1: N, 210.4
O=C(O)c1ccc(Br)[nH+]n1: N, 207.9
OC(=[OH+])c1ccc(Br)nn1: O, 193.4

* * *

# Calculated effects of one substituent (isolated molecules, 298.15 K, ±0.5 kcal/mol)

## Bond dissociation enthalpy

substituent: molecule | product | bond dissociation enthalpy (kcal/mol)
fluoromethyl: CS(=O)CC(=O)OCCF | CS(=O)[CH]C(=O)OCCF + [H] | 95.5
vinyl: C=CCOC(=O)CS(C)=O | C=CCOC(=O)[CH]S(C)=O + [H] | 95.1
trifluoromethyl: CS(=O)CC(=O)OCC(F)(F)F | CS(=O)[CH]C(=O)OCC(F)(F)F + [H] | 95.1
dimethylphosphino: CP(C)COC(=O)CS(C)=O | CP(C)COC(=O)[CH]S(C)=O + [H] | 97.0
acetoxy: CC(=O)OCOC(=O)CS(C)=O | CC(=O)OCOC(=O)[CH]S(C)=O + [H] | 96.9
H: COC(=O)CS(C)=O | COC(=O)[CH]S(C)=O + [H] | 95.0
bromo: CS(=O)CC(=O)OCBr | CS(=O)[CH]C(=O)OCBr + [H] | 94.8

substituent: molecule | product | bond dissociation enthalpy (kcal/mol)
isopropyl: CC(C)CNS(=O)(=O)CC#N | CC(C)[CH]NS(=O)(=O)CC#N + [H] | 95.2
nitro: N#CCS(=O)(=O)NC[N+](=O)[O-] | N#CCS(=O)(=O)N[CH][N+](=O)[O-] + [H] | 92.7
mercapto: N#CCS(=O)(=O)NCS | N#CCS(=O)(=O)N[CH]S + [H] | 94.1
fluoro: N#CCS(=O)(=O)NCF | N#CCS(=O)(=O)N[CH]F + [H] | 101.7
hydroxy: N#CCS(=O)(=O)NCO | N#CCS(=O)(=O)N[CH]O + [H] | 97.6
methylsulfonyl: CS(=O)(=O)CNS(=O)(=O)CC#N | CS(=O)(=O)[CH]NS(=O)(=O)CC#N + [H] | 97.6
methoxy: COCNS(=O)(=O)CC#N | CO[CH]NS(=O)(=O)CC#N + [H] | 96.5
hydroxymethyl: N#CCS(=O)(=O)NCCO | N#CCS(=O)(=O)N[CH]CO + [H] | 96.6
amino: N#CCS(=O)(=O)NCN | N#CCS(=O)(=O)N[CH]N + [H] | 92.5
methyl: CCNS(=O)(=O)CC#N | C[CH]NS(=O)(=O)CC#N + [H] | 94.4
vinyl: C=CCNS(=O)(=O)CC#N | C=C[CH]NS(=O)(=O)CC#N + [H] | 82.8
carboxy: N#CCS(=O)(=O)NCC(=O)O | N#CCS(=O)(=O)N[CH]C(=O)O + [H] | 87.3

## Proton affinity

substituent: molecule | product | proton affinity (kcal/mol)
allyl: C=CCCOCCCl | C=CCC[OH+]CCCl | 201.2
trimethylsilyl: C[Si](C)(C)COCCCl | C[Si](C)(C)C[OH+]CCCl | 201.7
cyano: N#CCOCCCl | N#CC[OH+]CCCl | 179.0
hydroxymethyl: OCCOCCCl | OCC[OH+]CCCl | 200.1
H: COCCCl | C[OH+]CCCl | 192.4
dimethylphosphino: CP(C)COCCCl | CP(C)C[OH+]CCCl | 198.2
~~~

The first vestment in the series is the Pentecost red chasuble and chalice veil. The unusual imagery on the vestment and veil may seem bizarre at first sight, but makes sense when viewed in the context of the description of Pentecost in the Acts of the Apostles,
When the time for Pentecost was fulfilled, they were
all in one place together. And suddenly there came
from the sky a noise like a strong driving wind, and it
filled the entire house in which they were.
Then there appeared to them tongues as of fire,
which parted and came to rest on each one of them.
The symbols of wind and fire are clearly embroidered on this chasuble which also includes Helena’s initials and her family crest, as well as the motto of the Jesuit order AMDG, Ad Maiorem Dei Gloriam, or For the Greater Glory of God.

This particular chasuble is associated with Easter, as Helena has embroidered the word ‘alleluia’ in four places on the front and back. Alleluia is an ancient Hebrew form of prayer, meaning ‘God be praised’ and is repeated four times in the Easter mass, celebrating Christ’sresurrection.
The lavish embroidery uses the imagery of a rich garden to celebrate the Virgin Mary’s virtues, and the spectacular piece on the back of the chasuble shows the Lamb of God as described in the Book of the Apocalypse. Helena’s images were both beautifully executed and theologically inspired.

This beautiful white chasuble and its accompanying chalice veil are fairly recent additions to the collections at Stonyhurst College, arriving in 1980 from the Jesuit parish of St George in Worcester. Helena’s will, made on the morning of her death in 1671, left her entire collection of ‘churchstuffe’ to the Jesuits with one specific exclusion…that this spangled chasuble should pass to her goddaughter Nell Atmore. It is presumed that Nell left it to the Worcester Jesuits on her death, where it remained until 1980.

This chasuble, alone of all Helena’s works, carries no text or indeed any overt religious imagery, but there are subtle references in the embroidered fruit and flowers which could be read by those familiar with Jesuit spirituality. The lilies, cornflowers and passion flowers symbolise the virtues of the Virgin Mary- chastity, patience and steadfastness in grief.

This is a striking example of a Tridentine requiem mass vestment, used for funerals and also on Good Friday. The black silk and velvet backing are 19th century replacements of the original 17th century fabric, but the embroideries have been reattached according to their original places on Helena’s vestment. The dove symbolises the Holy Spirit but also represents Mary’s sorrows at her son’s death on the cross. The sparkling stars with their embroidered saints’ anagrams also reflect the Jesuit order’s fame as astronomers.

<<<
# Bond lengths and angles (computed, gas phase, atoms numbered as in the SMILES, hydrogens last)

## NN[C@]1(C(=O)N[C@H]2CCC[C@@H]2CO)C[C@@H]([N+](=O)[O-])CN1

bond,length (Å)
N1-N2,1.428
N2-C3,1.451
C3-C4,1.531
C4=O5,1.232
C4-N6,1.332
N6-C7,1.447
C7-C8,1.522
C8-C9,1.542
C9-C10,1.549
C10-C11,1.529
C11-C12,1.522
C12-O13,1.412
C3-C14,1.554
C14-C15,1.517
C15-N16,1.497
N16=O17,1.222
N16-O18,1.222
C15-C19,1.530
C19-N20,1.462
N20-C3,1.468
C11-C7,1.529

angle,value (degrees)
N1-N2-C3,111.5
N2-C3-C4,104.9
N2-C3-C14,115.9
N2-C3-N20,109.7
C4-C3-C14,108.1
C4-C3-N20,112.8
C14-C3-N20,105.5
C3-C4-O5,119.2
C3-C4-N6,115.6
O5-C4-N6,125.2
C4-N6-C7,122.7
N6-C7-C8,113.4
N6-C7-C11,114.7
C8-C7-C11,103.2

## C(#C[C@]12CCN[C@@]13SC[C@@H]3CC2)c1cccc2ncsc12

bond,length (Å)
C1#C2,1.211
C2-C3,1.483
C3-C4,1.534
C4-C5,1.594
C5-N6,1.506
N6-C7,1.463
C7-S8,1.928
S8-C9,1.877
C9-C10,1.541
C10-C11,1.537
C11-C12,1.587
C1-C13,1.426
C13:C14,1.393
C14:C15,1.400
C15:C16,1.384
C16:C17,1.398
C17:N18,1.386
N18:C19,1.292
C19:S20,1.740
S20:C21,1.725
C7-C3,1.552
C21:C13,1.403
C12-C3,1.552
C21:C17,1.403
C10-C7,1.506

angle,value (degrees)
C2-C1-C13,177.4
C1-C2-C3,174.5
C2-C3-C4,104.3
C2-C3-C7,108.7
C2-C3-C12,101.4
C4-C3-C7,96.9
C4-C3-C12,139.5
C7-C3-C12,104.0
C3-C4-C5,98.4
C4-C5-N6,109.6
C5-N6-C7,97.5
N6-C7-S8,99.4
N6-C7-C3,102.2
N6-C7-C10,135.8

## CS(=O)(=O)/C=C(/c1ccc(N)cc1)C1CC1

bond,length (Å)
C1-S2,1.769
S2=O3,1.436
S2=O4,1.434
S2-C5,1.754
C5=C6,1.346
C6-C7,1.484
C7:C8,1.395
C8:C9,1.388
C9:C10,1.396
C10-N11,1.392
C10:C12,1.398
C12:C13,1.385
C6-C14,1.482
C14-C15,1.508
C15-C16,1.492
C13:C7,1.397
C16-C14,1.521

angle,value (degrees)
C1-S2-O3,107.2
C1-S2-O4,107.9
C1-S2-C5,103.8
O3-S2-O4,119.8
O3-S2-C5,110.7
O4-S2-C5,106.4
S2-C5-C6,125.9
C5-C6-C7,117.3
C5-C6-C14,123.0
C7-C6-C14,119.6
C6-C7-C8,120.5
C6-C7-C13,121.3
C8-C7-C13,118.1
C7-C8-C9,121.2
>>>
Back to the article.

The final vestment in the series is the Lady Wintour Peasecod chausable. The Peasecod chasuble was originally part of a bigger set, with an antependium and, presumably, other accessories as well. Helena’s inventory of 1671 confirms this, one rich white vestment with flowerpots with peasecotz pearle, antependium, credenza, vale
Rebecca Somerset (Archivist, British Jesuit Archives) conducts an interview with Dr Jan Graffius (Curator, Stonyhurst College Collections) about the Hot, Holy Ladies exhibition launched in April 2022. They discuss the remarkable life of Helena Wintour and the underappreciated but essential role of 16th and 17th century Catholic women in saving many of the artefacts held by Stonyhurst and the British Jesuit Province today. The podcast also offers an understanding that vestments are a fundamental part of English and Welsh creative, literary and artistic history.
A transcript of the recording can be found here.